# Input
+++
## Bond lengths and angles, computed (gas phase, atoms numbered as in the SMILES, hydrogens last)

### C=CC/C(C[C@H]1CO1)=N/O

| bond | length (Å) |
| --- | --- |
| C1=C2 | 1.332 |
| C2-C3 | 1.501 |
| C3-C4 | 1.503 |
| C4-C5 | 1.500 |
| C5-C6 | 1.509 |
| C6-C7 | 1.458 |
| C7-O8 | 1.437 |
| C4=N9 | 1.279 |
| N9-O10 | 1.410 |
| O8-C6 | 1.430 |

| angle | value (degrees) |
| --- | --- |
| C1-C2-C3 | 124.1 |
| C2-C3-C4 | 111.6 |
| C3-C4-C5 | 119.2 |
| C3-C4-N9 | 116.3 |
| C5-C4-N9 | 124.5 |
| C4-C5-C6 | 113.1 |
| C5-C6-C7 | 123.2 |
| C5-C6-O8 | 116.8 |
| C7-C6-O8 | 59.6 |
| C6-C7-O8 | 59.2 |
| C7-O8-C6 | 61.1 |
| C4-N9-O10 | 111.6 |

### C=CC/C(CCO)=N\O

| bond | length (Å) |
| --- | --- |
| C1=C2 | 1.331 |
| C2-C3 | 1.506 |
| C3-C4 | 1.499 |
| C4-C5 | 1.502 |
| C5-C6 | 1.519 |
| C6-O7 | 1.413 |
| C4=N8 | 1.278 |
| N8-O9 | 1.405 |

| angle | value (degrees) |
| --- | --- |
| C1-C2-C3 | 125.4 |
| C2-C3-C4 | 113.0 |
| C3-C4-C5 | 118.1 |
| C3-C4-N8 | 124.5 |
| C5-C4-N8 | 117.5 |
| C4-C5-C6 | 115.0 |
| C5-C6-O7 | 112.8 |
| C4-N8-O9 | 112.1 |
+++

# To do
Starting at the line with "1.509", write out the rest of the lines above.

# Result
| C5-C6 | 1.509 |
| C6-C7 | 1.458 |
| C7-O8 | 1.437 |
| C4=N9 | 1.279 |
| N9-O10 | 1.410 |
| O8-C6 | 1.430 |

| angle | value (degrees) |
| --- | --- |
| C1-C2-C3 | 124.1 |
| C2-C3-C4 | 111.6 |
| C3-C4-C5 | 119.2 |
| C3-C4-N9 | 116.3 |
| C5-C4-N9 | 124.5 |
| C4-C5-C6 | 113.1 |
| C5-C6-C7 | 123.2 |
| C5-C6-O8 | 116.8 |
| C7-C6-O8 | 59.6 |
| C6-C7-O8 | 59.2 |
| C7-O8-C6 | 61.1 |
| C4-N9-O10 | 111.6 |

### C=CC/C(CCO)=N\O

| bond | length (Å) |
| --- | --- |
| C1=C2 | 1.331 |
| C2-C3 | 1.506 |
| C3-C4 | 1.499 |
| C4-C5 | 1.502 |
| C5-C6 | 1.519 |
| C6-O7 | 1.413 |
| C4=N8 | 1.278 |
| N8-O9 | 1.405 |

| angle | value (degrees) |
| --- | --- |
| C1-C2-C3 | 125.4 |
| C2-C3-C4 | 113.0 |
| C3-C4-C5 | 118.1 |
| C3-C4-N8 | 124.5 |
| C5-C4-N8 | 117.5 |
| C4-C5-C6 | 115.0 |
| C5-C6-O7 | 112.8 |
| C4-N8-O9 | 112.1 |

View Full Version : Why didn't the Rangers go to college?

03/12/15, 08:42 PM
At the time I thought it was weird that the Ranger's didn't go to college in Turbo. Do you think Power Rangers should have continued on with the Rangers in college from Turbo to etc. It would have been an interesting angle to take the show while solving the age problem for the old cast.

Dayu's Tears
03/13/15, 11:50 AM
The producers wanted to keep the show young. Thats why the Turbo cast was changed to younger cbaracters. In the case of Justin they succeeded big time.

03/13/15, 12:08 PM
Well they didn't really succeed with Justin since there's people that still hate him as well as him being a Ranger and I don't necessary agree that they were trying to keep the show young but I think the issue is that they didn't want the Rangers to grow too old working as Power Rangers and I think that is partially why they opted to not have the veterans go to college while they were still Rangers since being Rangers and being college students just wouldn't fly at times due to them being Rangers and college students are typically a lot smarter especially Professors so they would have been able to put 2-and-2 together with 6 students always leaving before the Monster Alert even rings.
Look at Power Rangers In Space. Carlos, Cassie, T.J. and Ashley still going to High School simply just didn't work with them being Rangers and also going on Space adventures with Andros and eventually Zhane so they just simply claimed that they graduated off-screen.

Dayu's Tears
03/13/15, 10:17 PM
I meant they succeeded in getting younger since Justin was very young. Nothing to do with success of the character in general.

03/13/15, 10:23 PM
I think it actually would be easier for college kids to be Rangers. In real life high school is pretty regulated in terms of where teens can and can't go during school hours. In college you can do whatever you want. Of course if you don't show up you will fail but no one can legally force you to stay on school grounds. Professors also don't usually waste time tracking down absentee students. Since you are expected to be an Adult.

I remember expecting the Turbo Rangers to go to college. I guess they just didn't want to go that root and focused on the Rangers getting jobs. Maybe they took a year off? Although you would think Kat was going to some schooling, since she was a student teacher.

I doubt they planned to go younger in the beginning. Aside from Justin, which was apparently a Shulky Levy idea to try and attract the younger demo. Since the first half of Turbo had Doug Sloan as Story Editor. Levy was also beginning to shift his showrunner duties to Tzachor , who would have full control by the second half. Plus you had the story editor change from Sloan to Judd Lynn for the second half. So things really changed by the time the second half began filming.

Originally JDF and Sutherland we're going to leave the show. Johnny Yong Bosh , Blake Foster and Nakia Burrise were going to stay on with Roger Velasco and Tracy Lynn Cruz joining the team. Carlos and Ashley would have been Red and Black. But by the time the change over happened the decision was made to just go with the new cast save Blake.

Turbo Guy
03/13/15, 10:26 PM
Justin is my favorite character. He really made Turbo interesting for me. It was cool to have someone my age as a Power Rangers at the time. I grew up on Turbo and always have felt it was the best season.

The Ghost Ranger
03/13/15, 11:55 PM
I think if Adam and Tanya were allowed to stay for the mentor roles, it could have very well showed the two going to college, while helping make new ranger gadgets and weapons on the side.

Byron Stinger
03/15/15, 11:16 AM
That would have been cool. It would have made it easier to deal with the cast changing so abruptly. The old Rangers were written out vaguely and out of no where. Only for the newbies to just take over like they've always been Rangers. It was a big shock that took time to get used to.

03/15/15, 11:35 AM
Turbo started when school was over. So the Rangers were just working summer jobs. Justin probably had to attend summer school to get caught up. The Rangers probably all went to college after their time as Rangers.

Todd Oliver
03/15/15, 11:38 AM
I always thought it was silly that Tommy became a race car driver. Just didn't fit. Tommy was an acedemic and martial arts enthusiast. His role as a teacher in DT was much more believable.

Lightspeed Zeo
03/17/15, 12:19 PM
They probably wanted to keep it closure to high school age kids. Once the original cast of Turbo left they went ight back to high school. Also Justin was in high school the whole time. Billy was never shown going to college when he graduated early. The only college we ever saw was with Alyssa. And that was with Ayssa.

Astronema Karone
03/17/15, 02:56 PM
only ranger said to of went to College was Tommy as it was revealed on DT

Sensei Ranger
03/17/15, 05:06 PM
Ayssa went to college in wild force. Thats how she became a teacher a the end.

Astronema Karone
03/17/15, 05:15 PM
Oh yeah forgot about her.

Phantom Stranger
03/17/15, 05:44 PM
It is pretty odd that the Ranger series has seldom used college kids. I mean its not like they haven't used young adults before. So the age group wouldn't have been an issue. Does anyone know if Ayssa's sentai counterpart went to college? I know Wild Force followed Gaoranger closely.